**Input**
'''
## Relaxed crystal structure (computed, ±0.05 eV per atom)

### MgZn2Sb2
Space group P-3m1 (No. 164), 5 atoms in the conventional cell
Cell: a = 4.325 Å, c = 7.138 Å
Mg ×1 at 0.0000 0.0000 0.0000; neighbours 6 Sb at 3.02 Å
Zn ×2 at 0.3333 0.6667 0.6229; neighbours 4 Sb at 2.69–2.76 Å
Sb ×2 at 0.3333 0.6667 0.2369; neighbours 4 Zn at 2.69–2.76 Å, 3 Mg at 3.02 Å
Volume 115.6 Å³ per formula unit, formation energy -1.11 eV per formula unit

* * *

Lowest-energy products of mixtures of solids, 0 K (computed, machine-learned potential)

Nd2Te3 + Ga: no products of lower energy found
DyBr3 + SiBr4: no products of lower energy found
6 NbCl5 + 7 Mo → 7 MoCl2 + 2 Nb3Cl8   -129 ± 18 kcal/mol
CdS + 2 Li → Cd + Li2S   -70 ± 3 kcal/mol
BF3 + Nd → B + NdF3   -127 ± 2 kcal/mol
GaCl3 + ThCl4: no products of lower energy found

* * *

Crystal structures (computed, ±0.05 eV/atom)

### EuS2
Space group P2_1/c (No. 14), 12 atoms in the conventional cell
Cell: a = 7.933 Å, b = 3.941 Å, c = 7.855 Å, β = 90.01 °
Eu ×4 at 0.7772 0.7155 0.1295; neighbours 9 S at 2.78–3.09 Å
S ×4 at 0.5028 0.1605 0.1091; neighbours 1 S at 2.13 Å, 4 Eu at 2.80–3.09 Å
S ×4 at 0.1334 0.7393 0.1252; neighbours 5 Eu at 2.78–3.02 Å
Volume 61.4 Å³ per formula unit, formation energy -1.717 eV/atom

### Pr2ZnBi4
Space group P-4m2 (No. 115), 7 atoms in the conventional cell
Cell: a = 4.495 Å, c = 9.974 Å
Pr ×2 at 0.0000 0.5000 0.7437; neighbours 9 Bi at 3.29–4.00 Å, 2 Zn at 3.31 Å, 4 Pr at 4.50 Å
Zn ×1 at 0.0000 0.0000 0.5000; neighbours 4 Bi at 2.74 Å, 4 Pr at 3.31 Å
Bi ×1 at 0.0000 0.0000 0.0000; neighbours 4 Bi at 3.18 Å, 4 Pr at 3.40 Å
Bi ×1 at 0.5000 0.5000 0.0000; neighbours 4 Bi at 3.18 Å, 4 Pr at 3.40 Å
Bi ×2 at 0.0000 0.5000 0.3427; neighbours 2 Zn at 2.74 Å, 5 Pr at 3.29–4.00 Å
Volume 201.6 Å³ per formula unit, formation energy -0.755 eV/atom
Same arrangement of atoms: Nd2FeSb4, La2ZnBi4, Tb2ZnSb4, Nd2ZnSb4

### Sr9LaTi10O30
Space group P1 (No. 1), 100 atoms in the conventional cell
Cell: a = 9.525 Å, b = 11.019 Å, c = 12.284 Å, α = 76.97 °, β = 75.17 °, γ = 73.48 °
Sr: neighbours 12 O at 2.61–2.96 Å
La: neighbours 12 O at 2.56–2.86 Å
Ti: neighbours 6 O at 1.90–2.00 Å
O: neighbours 2 Ti at 1.90–2.00 Å, 0 to 1 La at 2.56–2.86 Å, 3 to 4 Sr at 2.61–2.96 Å
Volume 589.2 Å³ per formula unit, formation energy -3.492 eV/atom

### KV2H2C8N2O5F5
Space group P1 (No. 1), 100 atoms in the conventional cell
Cell: a = 6.966 Å, b = 10.519 Å, c = 19.191 Å, α = 85.56 °, β = 89.44 °, γ = 89.92 °
K: neighbours 1 to 2 O at 2.64–3.47 Å, 4 to 5 F at 2.62–3.36 Å
V: neighbours 2 O at 1.57–1.85 Å, 4 F at 1.74–2.10 Å
H: neighbours 1 O at 0.96 Å
C: neighbours 1 to 3 C at 1.30–1.57 Å, 0 to 1 N at 1.33–1.41 Å
N: neighbours 2 C at 1.33–1.41 Å, 1 O at 1.33 Å
O: neighbours 0 to 1 N at 1.33 Å, 0 to 1 V at 1.57–1.85 Å, 0 to 2 H at 0.96 Å, 0 to 2 K at 2.64–3.47 Å
F: neighbours 1 to 2 V at 1.74–2.10 Å, 0 to 1 K at 2.62–3.36 Å
Volume 350.5 Å³ per formula unit, formation energy -0.542 eV/atom

### Ca2P6O17
Space group P2_1 (No. 4), 50 atoms in the conventional cell
Cell: a = 5.722 Å, b = 18.178 Å, c = 7.634 Å, β = 111.16 °
Ca ×2 at 0.4051 0.5719 0.8951; neighbours 6 O at 2.24–2.47 Å
Ca ×2 at 0.4065 0.9261 0.3898; neighbours 6 O at 2.27–2.42 Å
P ×2 at 0.1917 0.3200 0.7756; neighbours 4 O at 1.47–1.62 Å
P ×2 at 0.2269 0.3321 0.1701; neighbours 4 O at 1.46–1.56 Å
P ×2 at 0.1860 0.1785 0.2776; neighbours 4 O at 1.47–1.62 Å
P ×2 at 0.0244 0.9698 0.9362; neighbours 4 O at 1.47–1.61 Å
'''

**To do**
Copy the lines before this exactly.

**Result**
## Relaxed crystal structure (computed, ±0.05 eV per atom)

### MgZn2Sb2
Space group P-3m1 (No. 164), 5 atoms in the conventional cell
Cell: a = 4.325 Å, c = 7.138 Å
Mg ×1 at 0.0000 0.0000 0.0000; neighbours 6 Sb at 3.02 Å
Zn ×2 at 0.3333 0.6667 0.6229; neighbours 4 Sb at 2.69–2.76 Å
Sb ×2 at 0.3333 0.6667 0.2369; neighbours 4 Zn at 2.69–2.76 Å, 3 Mg at 3.02 Å
Volume 115.6 Å³ per formula unit, formation energy -1.11 eV per formula unit

* * *

Lowest-energy products of mixtures of solids, 0 K (computed, machine-learned potential)

Nd2Te3 + Ga: no products of lower energy found
DyBr3 + SiBr4: no products of lower energy found
6 NbCl5 + 7 Mo → 7 MoCl2 + 2 Nb3Cl8   -129 ± 18 kcal/mol
CdS + 2 Li → Cd + Li2S   -70 ± 3 kcal/mol
BF3 + Nd → B + NdF3   -127 ± 2 kcal/mol
GaCl3 + ThCl4: no products of lower energy found

* * *

Crystal structures (computed, ±0.05 eV/atom)

### EuS2
Space group P2_1/c (No. 14), 12 atoms in the conventional cell
Cell: a = 7.933 Å, b = 3.941 Å, c = 7.855 Å, β = 90.01 °
Eu ×4 at 0.7772 0.7155 0.1295; neighbours 9 S at 2.78–3.09 Å
S ×4 at 0.5028 0.1605 0.1091; neighbours 1 S at 2.13 Å, 4 Eu at 2.80–3.09 Å
S ×4 at 0.1334 0.7393 0.1252; neighbours 5 Eu at 2.78–3.02 Å
Volume 61.4 Å³ per formula unit, formation energy -1.717 eV/atom

### Pr2ZnBi4
Space group P-4m2 (No. 115), 7 atoms in the conventional cell
Cell: a = 4.495 Å, c = 9.974 Å
Pr ×2 at 0.0000 0.5000 0.7437; neighbours 9 Bi at 3.29–4.00 Å, 2 Zn at 3.31 Å, 4 Pr at 4.50 Å
Zn ×1 at 0.0000 0.0000 0.5000; neighbours 4 Bi at 2.74 Å, 4 Pr at 3.31 Å
Bi ×1 at 0.0000 0.0000 0.0000; neighbours 4 Bi at 3.18 Å, 4 Pr at 3.40 Å
Bi ×1 at 0.5000 0.5000 0.0000; neighbours 4 Bi at 3.18 Å, 4 Pr at 3.40 Å
Bi ×2 at 0.0000 0.5000 0.3427; neighbours 2 Zn at 2.74 Å, 5 Pr at 3.29–4.00 Å
Volume 201.6 Å³ per formula unit, formation energy -0.755 eV/atom
Same arrangement of atoms: Nd2FeSb4, La2ZnBi4, Tb2ZnSb4, Nd2ZnSb4

### Sr9LaTi10O30
Space group P1 (No. 1), 100 atoms in the conventional cell
Cell: a = 9.525 Å, b = 11.019 Å, c = 12.284 Å, α = 76.97 °, β = 75.17 °, γ = 73.48 °
Sr: neighbours 12 O at 2.61–2.96 Å
La: neighbours 12 O at 2.56–2.86 Å
Ti: neighbours 6 O at 1.90–2.00 Å
O: neighbours 2 Ti at 1.90–2.00 Å, 0 to 1 La at 2.56–2.86 Å, 3 to 4 Sr at 2.61–2.96 Å
Volume 589.2 Å³ per formula unit, formation energy -3.492 eV/atom

### KV2H2C8N2O5F5
Space group P1 (No. 1), 100 atoms in the conventional cell
Cell: a = 6.966 Å, b = 10.519 Å, c = 19.191 Å, α = 85.56 °, β = 89.44 °, γ = 89.92 °
K: neighbours 1 to 2 O at 2.64–3.47 Å, 4 to 5 F at 2.62–3.36 Å
V: neighbours 2 O at 1.57–1.85 Å, 4 F at 1.74–2.10 Å
H: neighbours 1 O at 0.96 Å
C: neighbours 1 to 3 C at 1.30–1.57 Å, 0 to 1 N at 1.33–1.41 Å
N: neighbours 2 C at 1.33–1.41 Å, 1 O at 1.33 Å
O: neighbours 0 to 1 N at 1.33 Å, 0 to 1 V at 1.57–1.85 Å, 0 to 2 H at 0.96 Å, 0 to 2 K at 2.64–3.47 Å
F: neighbours 1 to 2 V at 1.74–2.10 Å, 0 to 1 K at 2.62–3.36 Å
Volume 350.5 Å³ per formula unit, formation energy -0.542 eV/atom

### Ca2P6O17
Space group P2_1 (No. 4), 50 atoms in the conventional cell
Cell: a = 5.722 Å, b = 18.178 Å, c = 7.634 Å, β = 111.16 °
Ca ×2 at 0.4051 0.5719 0.8951; neighbours 6 O at 2.24–2.47 Å
Ca ×2 at 0.4065 0.9261 0.3898; neighbours 6 O at 2.27–2.42 Å
P ×2 at 0.1917 0.3200 0.7756; neighbours 4 O at 1.47–1.62 Å
P ×2 at 0.2269 0.3321 0.1701; neighbours 4 O at 1.46–1.56 Å
P ×2 at 0.1860 0.1785 0.2776; neighbours 4 O at 1.47–1.62 Å
P ×2 at 0.0244 0.9698 0.9362; neighbours 4 O at 1.47–1.61 Å